3.1. Option 1: CLI Execution - Manual XL

Follow below steps for Command Line Execution steps

3.1.1. Prepare Excel

  1. Prepare Excel as per guidelines given in previous Excel database Preparation Page.

  2. Sample. pyVig readable Sample Excel file with Devices and Cablings Tab.

3.1.2. Prepare python code

# --------------------------------------------------------------------------------------
# 1. Import package
# 2. Call pyVig with necessary inputs ( remove undesired optional input arguments )
# --------------------------------------------------------------------------------------
from pyVig import pyVig
        # ------------- Two Mandatory arguments -------------
        stencil_folder = '/fullpath_stencil_folder',
        data_file = '/fullpath/data_file',

        # ------------- Optional arguments / inputs Follows -------------
        default_stencil = 'Network and Peripherals',    #(default: None)
        op_file = 'output_filename.vsdx',    # (default: None)

        x = 'x',    # (default: 'x-axis', Devices Tab)
        y = 'y',    # (default: 'y-axis', Devices Tab)

        dev_a = 'a',    # (default: 'a_device', Cablings Tab)
        dev_b = 'b',    # (default: 'b_device', Cablings Tab)

        # Additional information from various columns to be merged in device description
        cols_to_merge = ['device_model', 'serial_number', 'ip_address', .. ],   # (default: [], , Devices Tab)

        # Device icon formatting
        format_columns = {
                'iconHeight': 1,    # sets default iconHeight (default: 1)
                'iconWidth': 2.5,    # sets default iconWidth (default: 2.5)

        # Different Filter options
        filter_on_cable = False,    # (filter to drop connected devices only, default: True)
        filter_on_include_col = True,    # (looks for non-empty rows for column 'include' to select cablings; default: False)
        is_sheet_filter = False,    # (Default: True, enables filtering on 'sheet_filters' input,  overrides 'filter_on_include_col')
        sheet_filters = {
                'draw_type': ('core', 'access', ),   ## Here column name = 'draw_type' , matching and filtering rows value as per given in tuple.
                # Add more filters as required....


# --------------------------------------------------------------------------------------

'''
Relaxed crystal structure (computed, ±0.03 eV per atom)

### MgCu2Sb4O12
Space group Pm (No. 6), 19 atoms in the conventional cell
Cell: a = 4.789 Å, b = 8.961 Å, c = 5.007 Å, β = 90.44 °
Mg ×1 at 0.4799 0.5000 0.0237; neighbours 6 O at 1.91–2.23 Å
Cu ×1 at 0.9594 0.5000 0.7409; neighbours 4 O at 1.84–2.31 Å
Cu ×1 at 0.4878 0.0000 0.5416; neighbours 6 O at 2.15–2.28 Å
Sb ×2 at 0.5059 0.3140 0.5031; neighbours 6 O at 1.92–2.07 Å
Sb ×2 at 0.0062 0.8291 0.0173; neighbours 6 O at 1.99–2.04 Å
O ×2 at 0.2512 0.1849 0.6936; neighbours 2 Sb at 1.94–2.01 Å, 1 Cu at 2.15 Å
O ×2 at 0.7520 0.1760 0.3314; neighbours 2 Sb at 1.92–2.00 Å, 1 Cu at 2.28 Å
O ×2 at 0.7424 0.6781 0.8420; neighbours 1 Cu at 1.97 Å, 2 Sb at 2.03 Å, 1 Mg at 2.23 Å
O ×2 at 0.2507 0.6718 0.1883; neighbours 2 Sb at 1.99–2.02 Å, 1 Mg at 2.07 Å
O ×1 at 0.7026 0.5000 0.3490; neighbours 1 Mg at 1.94 Å, 2 Sb at 2.07 Å, 1 Cu at 2.31 Å
O ×1 at 0.8028 0.0000 0.8532; neighbours 2 Sb at 1.99 Å, 1 Cu at 2.16 Å
O ×1 at 0.2155 0.0000 0.1737; neighbours 2 Sb at 1.99 Å, 1 Cu at 2.25 Å
O ×1 at 0.3353 0.5000 0.6664; neighbours 1 Cu at 1.84 Å, 1 Mg at 1.91 Å, 2 Sb at 2.03 Å
Volume 214.9 Å³ per formula unit, formation energy -28.38 eV per formula unit

* * *

Relaxed crystal structures (computed, machine-learned potential, ±0.03 eV per atom)

Sr3CaTi4O12
Space group C2 (No. 5), 40 atoms in the conventional cell
Cell: a = 9.466 Å, b = 5.507 Å, c = 9.455 Å, β = 109.27 °
Sr ×2; neighbours 12 O at 2.60–2.91 Å
Sr ×4; neighbours 12 O at 2.49–3.02 Å
Ca ×2; neighbours 12 O at 2.45–3.02 Å
Ti ×4; neighbours 6 O at 1.88–2.02 Å
Ti ×4; neighbours 6 O at 1.89–2.02 Å
O ×4; neighbours 2 Ti at 1.94 Å, 3 Sr at 2.49–3.02 Å, 1 Ca at 2.75 Å
O ×2; neighbours 2 Ti at 1.95 Å, 2 Ca at 2.49–3.01 Å, 2 Sr at 2.75 Å
O ×2; neighbours 2 Ti at 1.95 Å, 4 Sr at 2.60–2.91 Å
O ×4; neighbours 2 Ti at 1.89–2.02 Å, 4 Sr at 2.60–2.88 Å
O ×4; neighbours 2 Ti at 1.89–2.02 Å, 2 Ca at 2.45–3.02 Å, 2 Sr at 2.68–2.82 Å
O ×4; neighbours 2 Ti at 1.89–2.02 Å, 1 Ca at 2.55 Å, 3 Sr at 2.62–2.90 Å
O ×4; neighbours 2 Ti at 1.88–2.02 Å, 3 Sr at 2.62–2.86 Å, 1 Ca at 2.88 Å
Volume 232.6 Å³ per formula unit, formation energy -69.23 eV per formula unit

---

Sr2CaTi3O9
Space group P1 (No. 1), 60 atoms in the conventional cell
Cell: a = 5.483 Å, b = 9.469 Å, c = 13.408 Å, α = 89.62 °, β = 89.91 °, γ = 89.91 °
Sr ×1; neighbours 12 O at 2.54–3.00 Å
Sr ×1; neighbours 12 O at 2.53–3.00 Å
Sr ×1; neighbours 12 O at 2.51–2.97 Å
Sr ×1; neighbours 12 O at 2.48–3.01 Å
Sr ×1; neighbours 12 O at 2.50–3.07 Å
Sr ×1; neighbours 12 O at 2.52–3.07 Å
Sr ×1; neighbours 12 O at 2.51–3.07 Å
Sr ×1; neighbours 12 O at 2.51–3.10 Å
Ca ×1; neighbours 12 O at 2.44–3.11 Å
Ca ×1; neighbours 12 O at 2.43–3.09 Å
Ca ×1; neighbours 12 O at 2.43–3.07 Å
Ca ×1; neighbours 12 O at 2.42–3.12 Å
Ti ×1; neighbours 6 O at 1.86–2.08 Å
Ti ×1; neighbours 6 O at 1.86–2.06 Å
Ti ×1; neighbours 6 O at 1.86–2.07 Å
Ti ×1; neighbours 6 O at 1.87–2.05 Å
Ti ×1; neighbours 6 O at 1.87–2.05 Å
Ti ×1; neighbours 6 O at 1.87–2.04 Å
Ti ×1; neighbours 6 O at 1.86–2.06 Å
Ti ×1; neighbours 6 O at 1.86–2.07 Å
Ti ×1; neighbours 6 O at 1.86–2.07 Å
Ti ×1; neighbours 6 O at 1.87–2.06 Å
Ti ×1; neighbours 6 O at 1.87–2.06 Å
Ti ×1; neighbours 6 O at 1.87–2.04 Å
O ×1; neighbours 2 Ti at 1.87–2.06 Å, 1 Ca at 2.50 Å, 3 Sr at 2.64–3.07 Å
O ×1; neighbours 2 Ti at 1.87–2.07 Å, 2 Ca at 2.47–2.54 Å, 2 Sr at 2.83–3.10 Å
O ×1; neighbours 2 Ti at 1.87–2.08 Å, 1 Ca at 2.49 Å, 3 Sr at 2.66–3.07 Å
'''
(end of the data)


  • Do not interrupt the visio application while visio generation is inprogress.

  • Once Finished save the file as required.

  • Verify drawing, Modify Excel Database if need adjustments, re-run pyVig() to regenerate drawing.